In the last part, we took a look at how to setup a ARIS Connect Configuration with git and what's the advantages of such a system. Now in the second part we take a look at how to use it for comparison and documentation.
Prerequisites: You should have read part one and ideally know how to use an IDE (integrated development environment) especially VSC (Visual Studio Code). How to install VSC and install the gitlens extension will not part of this post, but it is shown in the reference links below.
The article is interrupted here by a data listing:
<<<
# Crystal structures (computed, machine-learned potential, ±0.9 kcal/mol per atom)

### Cs4UGe8O20
Space group P2_1/c (No. 14), 66 atoms in the conventional cell
Cell: a = 7.434 Å, b = 12.367 Å, c = 14.218 Å, β = 121.21 °
Cs ×4 at 0.1672 0.4204 0.1692; neighbours 11 O at 3.04–3.89 Å
Cs ×4 at 0.1928 0.4421 0.6779; neighbours 11 O at 3.01–4.00 Å
U ×2 at 0.5000 0.5000 0.5000; neighbours 6 O at 2.19–2.29 Å
Ge ×4 at 0.5363 0.1082 0.5020; neighbours 5 O at 1.78–1.88 Å, 1 Ge at 2.73 Å
Ge ×4 at 0.8555 0.7361 0.5740; neighbours 4 O at 1.72–1.77 Å
Ge ×4 at 0.7057 0.2701 0.4001; neighbours 4 O at 1.71–1.78 Å
Ge ×4 at 0.7500 0.2768 0.6951; neighbours 4 O at 1.72–1.79 Å
O ×4 at 0.7592 0.2008 0.5955; neighbours 2 Ge at 1.73–1.88 Å, 1 Cs at 3.04 Å
O ×4 at 0.6404 0.8104 0.4777; neighbours 2 Ge at 1.73–1.79 Å, 1 Cs at 3.37 Å
O ×4 at 0.5655 0.1526 0.3891; neighbours 2 Ge at 1.75–1.81 Å, 2 Cs at 3.07–3.82 Å
O ×4 at 0.6675 0.9946 0.5868; neighbours 2 Ge at 1.78–1.88 Å, 2 Cs at 3.01–3.43 Å
O ×4 at 0.0221 0.2972 0.7955; neighbours 2 Ge at 1.76–1.79 Å, 3 Cs at 3.13–3.89 Å
O ×4 at 0.0212 0.7509 0.5197; neighbours 2 Ge at 1.76 Å, 2 Cs at 3.11–3.39 Å
O ×4 at 0.8003 0.6022 0.5798; neighbours 1 Ge at 1.72 Å, 1 U at 2.29 Å, 3 Cs at 3.19–3.73 Å
O ×4 at 0.6505 0.2036 0.7649; neighbours 2 Ge at 1.76 Å, 2 Cs at 3.39–3.47 Å
O ×4 at 0.6334 0.3897 0.4314; neighbours 1 Ge at 1.71 Å, 1 U at 2.19 Å, 3 Cs at 3.24–3.86 Å
O ×4 at 0.6376 0.4027 0.6554; neighbours 1 Ge at 1.72 Å, 1 U at 2.24 Å, 3 Cs at 3.06–4.00 Å
Volume 559.0 Å³ per formula unit, formation energy -1698 kcal/mol

### Cs4GeP4S12
Space group C2/c (No. 15), 84 atoms in the conventional cell
Cell: a = 12.448 Å, b = 8.265 Å, c = 23.992 Å, β = 101.50 °
Cs ×8 at 0.1912 0.0146 0.0505; neighbours 10 S at 3.55–3.98 Å
Cs ×8 at 0.4094 0.0550 0.3119; neighbours 10 S at 3.36–4.03 Å
Ge ×4 at 0.5000 0.5062 0.2500; neighbours 4 S at 2.21–2.24 Å
P ×8 at 0.5860 0.6839 0.3693; neighbours 3 S at 1.96–2.14 Å, 1 P at 2.23 Å
P ×8 at 0.8550 0.9293 0.1156; neighbours 3 S at 1.97–2.18 Å, 1 P at 2.23 Å
S ×8 at 0.5607 0.7732 0.4412; neighbours 1 P at 1.96 Å, 4 Cs at 3.65–4.03 Å
S ×8 at 0.6771 0.8048 0.3244; neighbours 1 P at 1.98 Å, 4 Cs at 3.57–3.88 Å
S ×8 at 0.5698 0.6332 0.1842; neighbours 1 P at 2.14 Å, 1 Ge at 2.21 Å, 2 Cs at 3.50–3.93 Å
S ×8 at 0.7001 0.9373 0.0773; neighbours 1 P at 1.97 Å, 3 Cs at 3.36–3.61 Å
S ×8 at 0.4550 0.2981 0.0801; neighbours 1 P at 1.97 Å, 4 Cs at 3.44–3.98 Å
S ×8 at 0.8614 0.8557 0.2034; neighbours 1 P at 2.18 Å, 1 Ge at 2.24 Å, 3 Cs at 3.56–3.86 Å
Volume 604.7 Å³ per formula unit, formation energy -408 kcal/mol

-----

MgFe6O4F8 polymorphs (calculated, ±3 kcal/mol)

A) P1, 217.2 Å³ per formula unit, energy above the lowest 14.3 kcal/mol
   Mg: 2 O at 1.99–2.03 Å, 4 F at 2.01–2.17 Å
   Fe: 1 to 3 O at 1.84–1.95 Å, 2 to 5 F at 1.95–2.43 Å
   O: 2 to 3 Fe at 1.84–1.95 Å, 0 to 1 Mg at 1.99–2.03 Å
   F: 2 to 3 Fe at 1.95–2.43 Å, 0 to 1 Mg at 2.01–2.17 Å
B) P1, 220.3 Å³ per formula unit, energy above the lowest 0.0 kcal/mol
   Mg: 1 O at 1.95 Å, 5 F at 1.95–2.03 Å
   Fe: 1 to 3 O at 1.84–2.08 Å, 3 to 5 F at 1.98–2.44 Å
   O: 3 Fe at 1.84–2.08 Å, 0 to 1 Mg at 1.95 Å
   F: 0 to 1 Mg at 1.95–2.03 Å, 2 to 3 Fe at 1.98–2.44 Å
>>>
(end of the data)
How to open your git folder
In VSC you are able to either open single files, but it's also possible to open complete folders as a kind of project. In the last part, we created a git repository by executing the git init command. To allow VSC to find all the information git provides, the same folder needs to be opened. Internally it works, because git saves all of its data inside of a hidden .git directory, that is also placed in your init directory. VSC and gitlens now recognize this folder and shows the git information automatically in addition to the folder content.
Show local changes
What was shown in the last article with the git command line can now be done easier with the IDE. In the GitLens section (after you installed VSC and the plugin) you can find the same information as with the "git status" command (see lower arrow). You can see which files are currently changed and not yet committed. In this case the hierarchy.xml file is an ongoing change. As soon as you select it (see upper arrow), a new comparison window opens, that show the differences between you local version and the version in the git repository.
Git Lense Icon in Visual Studio Code
In the comparison tool (diff tool) both versions are shown and the changed lines are highlighted. Removed lines are marked with red and added lines green. If a line was only changed, the right panel also highlights the changed parts (see top_cap2 in the screenshot).
Compare editor highlights the differences between 2 Versions.
Show former changes
But it's not only possible to see the current changes but also the former list of changes. If you open the current branch (in this example "master") you can see the complete list of committed changes with their change description and the files within this change list. If you select a file here, the comparison tool opens again and shows the changed version together with the version before that change.
Committed changes in the branch with description and file list. The example change contained of 2 files item.xml and product.xml and the description was "changed edit and added capability factsheet"
So you are able to navigate through your changes and see why some changes were made (if your commiting message was explanatory enough) and you can even take a closer look at file comparison directly.
Show differences
Sometimes you also need to see the difference between files from multiple commits at the same time and not only compare it to its former version. For this use case there is a functionality to select one file for compare and then choose the compare target. It is a built-in capability of VSC, but can also be applied in the GitLens Panel for selecting former versions of a file.
To use it, you open the context menu of a file (via right click) and then choose "Select for Compare". After that, the selection of another file (or file version) does not open the usual text editor but again the comparison tool.
Add and Commit
Besides the visualization of differences in VSC, it is also possible to applying changes to the repository via UI. To access the git add/reset and git commit command you need to select the source control panel, which is a VCS built-in tool and does not need the GitLens Extension.
Inside of the panel you are able to change the stage (meaning git add/reset) of single files or alternatively of all files together.
Change stage of a single file: product.xml
To commit all staged changes, you just need to add the commit message in a text box and press Ctrl+Enter.
Text area for entereing commit message
Command line
And the nicest thing (at least for us developers) in VCS is that you don't lose your command line. It just has it built in and it can be switched on and off via menu or shortcut (Ctrl+` or see cheat sheet link below). So you still can use the usual git commands while also having a great text editor.
VCS does use the same git information as the command line, the UI always synchronizes with the changes you made via command line. So it doesn't matter if you execute a git add/reset or click the "Stage Changes" button in the UI. It is all reflected in both: git status and UI state visualization.
With these capabilities you are now able to create a new customizing, make changes to it and hand it over to colleagues. It also helps you, when you need to recreate specific changes to other customizings, because you are able to see every single change and it's reason. If you work together in a team and multiple people has worked on the customizing, you even can trace back who did a change at a specific point in time (but for this scenario I would really recommend to have a central repository instead of just local folder, e.g. github).
References: Free IDE with great git support advanced git visualization extension for visual studio code VCS shortcut cheat sheet public central git repository further reading understanding git